# Data
____________
Computed geometry of OCC[C@H]1C[C@H]2CCCCC[C@H]2[C@@H](Br)C1, C13H23BrO (isolated molecules, Å, at the energy minimum)

Rotational constants (GHz): 0.466, 0.323, 0.208

38
C13H23BrO
H -1.53 1.67 0.69
C 0.11 -0.55 1.00
C 1.10 -1.67 -2.57
H -0.04 -1.66 -4.40
H -0.04 -2.24 -0.86
C -0.20 -1.43 -3.34
H 1.05 0.98 2.16
H -1.77 -0.04 -3.75
C 0.89 -0.39 -0.30
H -0.50 2.80 1.55
H 0.57 -1.36 1.58
H 1.51 -2.63 -2.89
H 1.39 2.24 0.05
H 1.68 -2.35 -0.60
H 1.03 0.57 4.97
H -0.99 -0.55 4.92
H -1.59 1.40 -1.86
H 1.08 0.99 -1.94
Br -0.15 3.63 -1.26
C -0.99 0.49 -1.82
O 1.02 -0.26 4.48
C -0.50 1.87 0.98
H -0.17 0.67 -3.78
H -0.90 1.51 3.61
C -0.80 -0.04 -3.24
H -0.30 -1.48 3.60
C 0.36 0.79 -1.14
H -1.84 0.28 2.79
H -1.56 -0.24 -1.23
C 0.36 2.02 -0.25
H 1.92 -0.14 -0.04
H 1.85 -0.92 -2.84
C 0.04 0.73 1.84
C -0.32 -0.50 4.06
H -0.94 -2.16 -2.98
H -0.91 -0.87 0.77
C -0.82 0.55 3.09
C 0.90 -1.73 -1.05
____________

# Task
How many lines above contain "GHz"?

# Answer
1

Math Functions

Functions for performing various mathematical operations such as rounding, exponentiation, squaring, etc.


General Math


Returns the absolute value of the specified number.

Value := Abs(Number)

The return value is the same type as Number (integer or floating point).

MsgBox, % Abs(-1.2) ; Returns 1.2


Returns the specified number rounded up to the nearest integer (without any .00 suffix).

Value := Ceil(Number)
MsgBox, % Ceil(1.2)  ; Returns 2
MsgBox, % Ceil(-1.2) ; Returns -1


Returns e (which is approximately 2.71828182845905) raised to the Nth power.

Value := Exp(N)

N may be negative and may contain a decimal point. To raise numbers other than e to a power, use the ** operator.

MsgBox, % Exp(1.2) ; Returns 3.320117


Returns the specified number rounded down to the nearest integer (without any .00 suffix).

Value := Floor(Number)
MsgBox, % Floor(1.2)  ; Returns 1
MsgBox, % Floor(-1.2) ; Returns -2


Returns the logarithm (base 10) of the specified number.

Value := Log(Number)

The result is formatted as floating point. If Number is negative, an empty string is returned.

MsgBox, % Log(1.2) ; Returns 0.079181


Returns the natural logarithm (base e) of the specified number.

Value := Ln(Number)

The result is formatted as floating point. If Number is negative, an empty string is returned.

MsgBox, % Ln(1.2) ; Returns 0.182322

Max [v1.1.27+]

Returns the highest value of one or more numbers.

Value := Max(Number1 , Number2, ...)

If one of the input values is non-numeric, an empty string is returned.

MsgBox, % Max(2.11, -2, 0) ; Returns 2.11

You can also specify a variadic parameter to compare multiple values within an array. Por exemplo:

array := [1, 2, 3, 4]
MsgBox, % Max(array*) ; Returns 4

Min [v1.1.27+]

Returns the lowest value of one or more numbers.

Value := Min(Number1 , Number2, ...)

If one of the input values is non-numeric, an empty string is returned.

MsgBox, % Min(2.11, -2, 0) ; Returns -2

You can also specify a variadic parameter to compare multiple values within an array. Por exemplo:

array := [1, 2, 3, 4]
MsgBox, % Min(array*) ; Returns 1


Modulo. Returns the remainder of the specified dividend divided by the specified divisor.

Value := Mod(Dividend, Divisor)

The sign of the result is always the same as the sign of the first parameter. If either input is a floating point number, the result is also a floating point number. If the second parameter is zero, the function yields a blank result (empty string).

MsgBox, % Mod(7.5, 2) ; Returns 1.5 (2 x 3 + 1.5)


Returns the specified number rounded to N decimal places.

Value := Round(Number , N)

If N is omitted or 0, Number is rounded to the nearest integer:

MsgBox, % Round(3.14)    ; Returns 3

If N is positive number, Number is rounded to N decimal places:

MsgBox, % Round(3.14, 1) ; Returns 3.1

If N is negative, Number is rounded by N digits to the left of the decimal point:

MsgBox, % Round(345, -1) ; Returns 350
MsgBox, % Round(345, -2) ; Returns 300

Unlike Transform Round, the result has no .000 suffix whenever N is omitted or less than 1. [v1.0.44.01+]: A value of N greater than zero displays exactly N decimal places rather than obeying SetFormat. To avoid this, perform another math operation on Round()'s return value; for example: Round(3.333, 1)+0.


Returns the square root of the specified number.

Value := Sqrt(Number)

The result is formatted as floating point. If Number is negative, the function yields a blank result (empty string).

MsgBox, % Sqrt(16) ; Returns 4


Observação: To convert a radians value to degrees, multiply it by 180/pi (approximately 57.29578). To convert a degrees value to radians, multiply it by pi/180 (approximately 0.01745329252). The value of pi (approximately 3.141592653589793) is 4 times the arctangent of 1.


Returns the trigonometric sine of the specified number.

Value := Sin(Number)

Number must be expressed in radians.

MsgBox, % Sin(1.2) ; Returns 0.932039


Returns the trigonometric cosine of the specified number.

Value := Cos(Number)

Number must be expressed in radians.

MsgBox, % Cos(1.2) ; Returns 0.362358


Returns the trigonometric tangent of the specified number.

Value := Tan(Number)

Number must be expressed in radians.

MsgBox, % Tan(1.2) ; Returns 2.572152


Returns the arcsine (the number whose sine is the specified number) in radians.

Value := ASin(Number)

If Number is less than -1 or greater than 1, the function yields a blank result (empty string).

MsgBox, % ASin(0.2) ; Returns 0.201358


Returns the arccosine (the number whose cosine is the specified number) in radians.

Value := ACos(Number)

If Number is less than -1 or greater than 1, the function yields a blank result (empty string).

MsgBox, % ACos(0.2) ; Returns 1.369438


Returns the arctangent (the number whose tangent is the specified number) in radians.

Value := ATan(Number)
MsgBox, % ATan(1.2) ; Returns 0.876058


Invalid operations such as divide by zero generally yield a blank result (empty string).

Abs, Max, Min and Mod return an empty string if any of their incoming parameters are non-numeric. Most math functions do not perform strict type-checking, so may treat non-numeric values as zero or another number. For example, Round("1.0foo") produces 1. However, this is expected to change in AutoHotkey v2.